'''
Crystal structure (computed, ±0.03 eV per atom)

### Tb8CrTe13Cl
Space group Cmc2_1 (No. 36), 92 atoms in the conventional cell
Cell: a = 4.155 Å, b = 26.249 Å, c = 23.555 Å
Tb ×4 at 0.0000 0.1073 0.6159; neighbours 1 Cl at 2.93 Å, 7 Te at 3.10–3.18 Å, 4 Tb at 4.30–4.70 Å
Tb ×4 at 0.0000 0.2754 0.5953; neighbours 8 Te at 3.09–3.44 Å, 5 Tb at 4.16–4.49 Å
Tb ×4 at 0.0000 0.1480 0.2823; neighbours 8 Te at 3.12–3.36 Å, 5 Tb at 4.16–4.56 Å
Tb ×4 at 0.0000 0.0179 0.7782; neighbours 7 Te at 3.11–3.26 Å, 1 Cl at 3.14 Å, 2 Tb at 4.32–4.35 Å
Tb ×4 at 0.5000 0.0594 0.1025; neighbours 2 Cl at 2.78 Å, 6 Te at 3.17–3.24 Å, 2 Tb at 4.34–4.39 Å
Tb ×4 at 0.0000 0.3073 0.2674; neighbours 7 Te at 3.05–3.12 Å, 6 Tb at 4.16–4.70 Å
Tb ×4 at 0.0000 0.0525 0.4441; neighbours 8 Te at 3.09–3.47 Å, 5 Tb at 4.16–4.56 Å
Tb ×4 at 0.5000 0.1321 0.9348; neighbours 8 Te at 3.11–3.52 Å, 5 Tb at 4.16–4.49 Å
Cr ×4 at 0.5000 0.2089 0.4409; neighbours 6 Te at 2.68–2.74 Å
Te ×4 at 0.5000 0.1226 0.3802; neighbours 1 Cr at 2.68 Å, 4 Tb at 3.16–3.17 Å
Te ×4 at 0.5000 0.0660 0.2401; neighbours 5 Tb at 3.15–3.24 Å
Te ×4 at 0.0000 0.4493 0.0414; neighbours 5 Tb at 3.09–3.23 Å
Te ×4 at 0.0000 0.3044 0.1350; neighbours 5 Tb at 3.09–3.15 Å
Te ×4 at 0.0000 0.2023 0.9982; neighbours 1 Cr at 2.69 Å, 4 Tb at 3.15 Å
Te ×4 at 0.5000 0.3272 0.0046; neighbours 2 Cr at 2.73 Å, 3 Tb at 3.13–3.47 Å
Te ×4 at 0.0000 0.1305 0.8367; neighbours 5 Tb at 3.11–3.26 Å
Te ×4 at 0.5000 0.0183 0.8788; neighbours 5 Tb at 3.15–3.26 Å
Te ×4 at 0.0000 0.1435 0.1416; neighbours 5 Tb at 3.17–3.32 Å
Te ×4 at 0.0000 0.2444 0.3764; neighbours 2 Cr at 2.74 Å, 3 Tb at 3.05–3.52 Å
Te ×4 at 0.0000 0.2746 0.7346; neighbours 5 Tb at 3.09–3.28 Å
Te ×4 at 0.0000 0.0620 0.0003; neighbours 5 Tb at 3.17–3.28 Å
Te ×4 at 0.0000 0.4148 0.2148; neighbours 5 Tb at 3.08–3.18 Å
Cl ×4 at 0.0000 0.0009 0.1464; neighbours 4 Tb at 2.78–3.14 Å
Volume 642.3 Å³ per formula unit, formation energy -36.22 eV per formula unit


Crystal structure (±0.7 kcal/mol per atom)

CsCuCl3
Space group C2/c (No. 15), 20 atoms in the conventional cell
Cell: a = 7.157 Å, b = 12.080 Å, c = 6.071 Å, β = 93.42 °
Cs ×4 at 0.5000 0.1627 0.2500
Cu ×4 at 0.0000 0.0000 0.0000
Cl ×8 at 0.2381 0.0834 0.7099
Cl ×4 at 0.5000 0.6480 0.2500
Volume 131.0 Å³ per formula unit, formation energy -165 kcal/mol
'''

Give each line above that contains "atoms".

Space group Cmc2_1 (No. 36), 92 atoms in the conventional cell
Space group C2/c (No. 15), 20 atoms in the conventional cell